Written By:
Bill - Date published:
12:21 pm, March 17th, 2011 - 39 comments
Categories: disaster, transport -
Tags: cars, disaster, tsunami
Reports from up and down the coast of Japan have commented, almost as an aside observation, that the roads out of towns were essentially gridlocked as the tsunami approached. Now I’d guess that a lot of people will conclude that roads came to a stand still because somewhere a building had blocked the road, or a car had broken down at the head of the traffic or because of some other external factor. In other words, that the people trapped in their cars were unlucky; that they had given themselves the best of all chances to escape but had been foiled by circumstances beyond their control.
But that’s very far from the reality.
See, if you receive a tsunami warning, you might intuitively jump into your car reasoning that it’s your best chance of out running a 60km/h wall of water. And there’s only one flaw. In the situation of a town evacuation, the moment you jump into your car to escape you more or less guarantee that you will die.
While it may be the case that some roads become impassable due to physical barriers, it will make no difference to the efficacy of escape by car if there are no obstructions and no broken down vehicles blocking the roads. And even if the total volume of traffic doesn’t exceed the carrying capacity of the roads, traffic will come to a stand still and people in cars will be going nowhere as the wave hits.
A study was conducted on this phenomenum. Researchers were curious as to why motorways often came to a standstill even where there are no road works, bottlenecks or accidents. The study found that if the volume of traffic is heavy enough (ie, if the actions of the car in front elicits a response from the car to it’s rear…as like in a mass evacuation) and somebody travelling at 100km/hr applies their brakes for a split second, then that will unleash a momentum of deceleration travelling back through the column of traffic that will result in traffic coming to a dead stop.
And as we all know from sitting even just six or seven cars back from a green light, a time lag comes into play when we are looking at getting a stationary column of traffic moving again. Meantime, if somebody towards the front of the column accelerates a little too quickly and has to touch their brakes…
It’s pointless to speculate on the numbers of people who died unnecessarily because they put their faith in a car as being the fastest means of escape. Sure, some might have had enough time to get to safety by foot or bicycle. And for some there would have been no possible means of escape no matter what.
But it’s worth noting out that in the case of a reasonably sized population looking to get itself away from a tsunami, that a car offers no means of escape at all and instead becomes, quite literally a death trap.
yup. roads just clog in a panic, and main ones tend to follow the path of least resistance up valleys, just like the water will. you’re probably best to run for the closet high point on foot – a hill or a large steel/concrete building.
and don’t think just because you’re over 10m elevated that a 10m high tsunami can’t get you, it’ll wash up a hillside – check out this vid
Agreed. A slight momentary disturbance on a packed but moving road will rapidly bring the whole back half of the traffic to a dead stop.
At very busy times in NZ the passing lanes are closed off because of the factors you describe. Seems to be daft but constantly flowing traffic at a slower speed is better that brake/hesitate/slow/go.
One of the helicopter tsunami views showed a dozen cars stationary at an intersection with the flood approaching from the right. One car started moving and turned left and away. But I found myself willing the other cars to move, move. The clip then ended. Haunting.
ianmac, on TV7 recently there was an excellent documentary on traffic and the stop-start flow and the conclusion echoed yours in that slower moving traffic often moves much more efficiently. The stop-start phenomena was compared with a plague of locusts jockeying for position against the steady and uniform procession that ants and fish tend to favour.
Also a town in the Netherlands was profiled where there weren’t traffic lights but many roundabouts and the change in accidents and fatalities was marked. The premise was that people were such much more careful of other motorists, pedestrians and cyclists because they had to read facial expressions and catch each other’s eyes in order that everyone’s safety was preserved. The reporter was completely flummoxed that this apparent lack of order in fact increased people’s safety.
It was delightful to actually watch something worthwhile, informative and thought-provoking for a change.
If I recall correctly in some European towns they removed all existing traffic lights, and the number of accidents plummeted.
Amazing what happens when you force people out of their auto-pilot world.
I’ve also seen footage of crowded museum floors or train platforms – hundreds of people moving in different directions, successfully making little course and speed changes, avoiding crashes and smashes with each other, without even thinking about it.
Not just that, either. I found in many cities in NZ, the lights were well co-ordinated. I could sit at the top of Queen St and, provided I did the limit (and the traffic was light enough to permit me to do so) I would see the lights in front of me turn green sequentially and I could get all the way to the bottom without stopping. Therefore I happily obeyed the limit.
Over here in WA, where the government assumes its citizens are drooling lunatics who, left to their own devices, will happily drive over hand-holding schoolchildren on a crossing, they phase the lights so they stop you every few metres. So you sit at one set and see the set in front of you go green, but you can’t go. Then you get a green but the set in front are going orange.
So some people slow down, accepting the stop-start nonsense as a cost of living here, while others speed up to try and actually get 100 metres or so in one push of the accelerator.
Meanwhile, a driver heading across the intersection anticipates the green light he’s about to get by a millsecond and starts to cross and… bang.
Sometimes it’s driver inattention. Sometimes it’s driver frustration with traffic authorities’ stupidity.
Either way, roundabouts are definitely better (unless you’re in Hamilton, where I saw an old man in a hat hestitate, then go counter-clockwise, presumably because he wanted the exit immediately to his right :-/ )
There’s a lot of that timed stopping of traffic in Auckland too. Often it means queues of traffic are sitting staring at each other for a long time, with no-one able to go. What a waste of petrol & time!
yeah i saw that no traffic lights worked,it was cool
I would love to hear your alternative means of escape.
The trains would have stopped as soon as the earthquake hit in case they tracks were damaged, they were parked up for days around canterbury and running miles in some cases inside half an hour is beyond most people, esp if carrying children. And how high is high enough?
I’ll happily wager that many more people escaped in cars then were killed in one, and those that did die were screwed anyway.
Try reading the full article.
Its hard to find out how much warning people had before the tsunami hit the coast of Japan.
Was it 15 mins or was it an hour?
If it was the former, there wasn’t much a lot of people could do. If it was the latter, relatively few people should have perished.
I listened to a report where a survivor said there was a warning of a potential tsunami about one minute after the earthquake and a second warning of a definate tsunami aroound one minute later.
I don’t have the figures to hand, but a tsunami moving at 500-600km/h and slowing as it came into shallower waters and that originated at x distance would take how long to hit?
It’s all kind of academic though. Living in a place like Christchuch, as opposed to a Wellington, would afford you bugger all chance of escape.
And I’d guess that Japan is composed of a similarily widely different topography.
Living in a place like Christchuch, as opposed to a Wellington, would afford you bugger all chance of escape.
IIRC Wellington has a high risk of seiching within the harbour, and the potential impact is greater than the likely impact from a tsunami outside the harbour. Due mostly to the bathymetry of the harbour and especially that the mouth of the harbour is comparatively shallow. Seiching can start so quickly that warning systems are ineffective.
Christchurch – tsunami – yes, very little chance of escape. Survival would come down to luck.
And I’d guess that Japan is composed of a similarily widely different topography.
There has been a lot of reclamation in Japan. Tokyo Bay alone has almost 100sq.km more reclaimed land than the total area of the old Auckland City (i.e. from Herne Bay to Onehunga, and from the Whau to the Tamaki River), volcanoes and all.
Reclaimed land is susceptible to tsunami risk, by definition. Allowing high population densities on large areas of reclaimed land can only be considered to be a planning failure.
Buses can take up to fifty people – roughly, at one person per car that equates to half a kilometre of traffic removed from the road.
capcha – “flew”
Normally I’d agree that if transport is the problem – public transport is the answer. But in this case it would take more than 30 mins to roster the drivers.
I think this is essence of Darwinism – survival of the physically fittest, least encumbered, smartest and luckiest. Spooky how much like neo-liberalism this sounds, although the richest doesn’t come into it. If the happened in NZ the richest who weren’t the smartest would be first to suffer- living on the coast and all that – and as Bill explains those fast cars won’t get them anywhere soon.
Hi Rosy. Not if they were already on the road.
Could Auckland be evacuated in an emergency?
If what happens every holiday weekend is any indication, there is no way.
Could buses do it?
At present Auckland, a city of a million, or so people, is served by 800 buses.
So on the surface of it, this also would be inadequate.
But if the $billion earmarked for Auckland’s motorway expansion, was instead switched to expanding the bus fleet, Auckland could have over 3,000 brand new, low emission buses and run them fare free, 24/7 for thirty years, running to every corner of the city.
In a disaster if given priority over private cars, ie cleared lanes on the highways. Then in the first hour, using these buses, 15,000 people could be moved beyond the city limits. With a return trip, 15,000 people could be evacuated every two hours.
Buses with their huge fuel tanks can run continuously for days without refuelling.
Obviously for sudden disasters with little warning even this would be inadequate.
But with any sort of approaching disaster that had any sort of lag time, ie hurricane, or Tsumani with a distant epicentre, or even slowly building volcanic emergency – buses would indeed be the most efficient method of evacuating a city.
For further info check out Fare Free New Zealand.
I agree with you totally for all the other emergencies you mention, just not when you’ve got 30 mins lead in time. I’m a pessimist on this one.
For an even quicker response in an emergency, all buses, which as a rule are already connected by radio, could have an emergency hailing frequency, to alert their drivers. Police on the same frequency would be directed to clear their route.
With centralised direction and best information the safest destination would be communicated to all the bus drivers and police escorts.
If a major disaster was about to hit, trying to leave town in our cars will jam all the roads out of city within minutes.
All the people in the jammed cars will be forced to pull over and abandon their cars. Wouldn’t it be great if we could all get aboard the passing buses, with a police escort to clear the way.
Might depend on the circumstances, but my little (mountain) bicycle might be handy as a getaway vehicle.
Not as handy as a motorbike though, especially over broken ground requiring a little more power than average.
It does depend on the situation, as I indicated above. I have spent many years in the past driving both motorbikes and bicycles. When I lived in London, I found that it was easier to get to work on my bicycle than on my motorbike after a big dump of snow. Motorbikes are very dodgy over slippery ground, although using one’s feet/boots as stabilisers helps. Bicycles have the added advantage that they are easier to wheel or carry over obstacles and extremely rough ground.
It’s a nice fantasy to imagine that you will be able to escape past everyone else on your motorcycle, or bicycle.
But what if you weren’t near your motorbike or bicycle?
(Which under normal circumstances would be most of the time.)
Would you try to get back to it?
And if you did get back to it, would you know where to go?
Or would you be better off on the nearest emergency bus, with an experienced driver in contact with the authorities? (remembering that with a much expanded service they could be city wide, 24/7.)
It all depends on the circumstances and the quality of the roads after whatever disaster. If loads of people are capable of getting to their cars after a disaster, they are equally capable of getting to their bikes or motorbikes. Furthermore, after a disaster, a bicycle would be handy if there were any petrol shortages. A bus maybe a good way out, but I wouldn’t count on it in the face of any kind of disaster.
=====
Crystal structure (calculated, from a machine-learned potential, ±0.03 eV/atom)

Li4CrFe3Sn2P6O24
Space group P1 (No. 1), 40 atoms in the conventional cell
Cell: a = 8.328 Å, b = 8.330 Å, c = 9.088 Å, α = 90.49 °, β = 116.42 °, γ = 119.95 °
Li ×1 at 0.0472 0.6983 0.1310; neighbours 4 O at 1.94–2.08 Å
Li ×1 at 0.9235 0.2850 0.8287; neighbours 4 O at 1.88–2.14 Å
Li ×1 at 0.5660 0.6564 0.8466; neighbours 4 O at 1.89–2.04 Å
Li ×1 at 0.1819 0.9008 0.8329; neighbours 4 O at 1.87–2.24 Å
Cr ×1 at 0.7068 0.8555 0.5526; neighbours 6 O at 1.94–2.02 Å
Fe ×1 at 0.3115 0.1506 0.4685; neighbours 6 O at 1.87–2.21 Å
Fe ×1 at 0.6550 0.3214 0.0077; neighbours 6 O at 2.03–2.46 Å
Fe ×1 at 0.3101 0.6506 0.9617; neighbours 6 O at 2.05–2.16 Å
Sn ×1 at 0.0623 0.0596 0.0678; neighbours 4 O at 2.13–2.71 Å
Sn ×1 at 0.9306 0.4595 0.4147; neighbours 3 O at 2.17–2.20 Å
P ×1 at 0.7972 0.7557 0.2454; neighbours 4 O at 1.50–1.58 Å
P ×1 at 0.1935 0.2388 0.7428; neighbours 4 O at 1.51–1.55 Å
P ×1 at 0.7944 0.5530 0.7498; neighbours 4 O at 1.51–1.56 Å
P ×1 at 0.4996 0.9544 0.7410; neighbours 4 O at 1.52–1.55 Å
P ×1 at 0.4875 0.0372 0.2502; neighbours 4 O at 1.50–1.56 Å
P ×1 at 0.2179 0.4571 0.2533; neighbours 4 O at 1.49–1.57 Å
O ×1 at 0.6884 0.1592 0.8703; neighbours 1 P at 1.55 Å, 1 Li at 1.92 Å, 1 Fe at 2.03 Å
O ×1 at 0.3248 0.1777 0.8821; neighbours 1 P at 1.55 Å, 1 Li at 1.92 Å, 1 Fe at 2.05 Å
O ×1 at 0.3833 0.1385 0.2775; neighbours 1 P at 1.56 Å, 1 Fe at 2.09 Å, 1 Sn at 2.21 Å
O ×1 at 0.7597 0.5628 0.9036; neighbours 1 P at 1.56 Å, 2 Li at 2.00–2.03 Å, 1 Fe at 2.17 Å
O ×1 at 0.5950 0.9937 0.4113; neighbours 1 P at 1.50 Å, 1 Cr at 1.97 Å
O ×1 at 0.6602 0.1851 0.2103; neighbours 1 P at 1.56 Å, 1 Fe at 2.17 Å, 1 Sn at 2.19 Å
O ×1 at 0.1451 0.2538 0.2820; neighbours 1 P at 1.56 Å, 1 Sn at 2.13 Å, 1 Fe at 2.16 Å
O ×1 at 0.0410 0.4923 0.2305; neighbours 1 P at 1.57 Å, 1 Li at 1.94 Å, 1 Sn at 2.20 Å, 1 Fe at 2.46 Å
O ×1 at 0.1841 0.1925 0.5764; neighbours 1 P at 1.52 Å, 1 Fe at 1.87 Å
O ×1 at 0.7492 0.5463 0.2191; neighbours 1 P at 1.57 Å, 1 Sn at 2.17 Å, 1 Fe at 2.22 Å
O ×1 at 0.9608 0.1212 0.7102; neighbours 1 P at 1.55 Å, 1 Li at 1.95 Å, 1 Cr at 2.00 Å
O ×1 at 0.5909 0.3867 0.5936; neighbours 1 P at 1.51 Å, 1 Fe at 1.90 Å
O ×1 at 0.4329 0.6084 0.4050; neighbours 1 P at 1.49 Å, 1 Cr at 1.94 Å
O ×1 at 0.0218 0.8862 0.2570; neighbours 1 P at 1.58 Å, 1 Li at 2.08 Å, 1 Fe at 2.21 Å, 1 Sn at 2.29 Å
O ×1 at 0.2897 0.4535 0.8006; neighbours 1 P at 1.51 Å, 1 Li at 1.89 Å, 1 Fe at 2.08 Å
O ×1 at 0.8157 0.8204 0.4097; neighbours 1 P at 1.50 Å, 1 Cr at 1.98 Å
O ×1 at 0.9792 0.5276 0.8025; neighbours 1 P at 1.52 Å, 1 Li at 1.88 Å, 1 Fe at 2.08 Å
O ×1 at 0.8623 0.7491 0.7106; neighbours 1 P at 1.54 Å, 1 Li at 1.98 Å, 1 Cr at 2.01 Å
O ×1 at 0.3576 0.8372 0.8115; neighbours 1 P at 1.52 Å, 1 Li at 1.87 Å, 1 Fe at 2.08 Å
O ×1 at 0.3602 0.9699 0.5699; neighbours 1 P at 1.53 Å, 1 Fe at 1.89 Å
O ×1 at 0.2062 0.4347 0.0809; neighbours 1 P at 1.53 Å, 1 Fe at 2.11 Å, 1 Li at 2.14 Å, 1 Sn at 2.71 Å
O ×1 at 0.5976 0.8501 0.7122; neighbours 1 P at 1.54 Å, 1 Li at 2.02 Å, 1 Cr at 2.02 Å
O ×1 at 0.6342 0.7625 0.0845; neighbours 1 P at 1.52 Å, 1 Li at 2.04 Å, 1 Fe at 2.05 Å
O ×1 at 0.2980 0.8569 0.0942; neighbours 1 P at 1.54 Å, 2 Li at 2.02–2.24 Å, 1 Fe at 2.16 Å
Volume 467.1 Å³ per formula unit, formation energy −2.331 eV/atom

-----

Crystal structures (computed, machine-learned potential, ±0.05 eV per atom)

Hf3Al
Space group P6_3/mmc (No. 194), 8 atoms in the conventional cell
=====
If I was working in Auckland CBD at the time, I’d probably have no choice but use public transport, as that’s how I travel in there. If I was out west, working or at home there…. well, buses are not all that reliable, or readily accessible to all areas. If I was at home, or fairly near there, I’d jump on my bicycle.
But Carol there is no reason at all why this should be the case. For the same projected spend on motorways, Auckland could have 3,000 brand new buses and run them fare free to every corner of the city for 30 years.
Compare this to spending the same amount on motorways, which seem to clog up as soon as they are built.
Where this has been tried overseas, tens of thousands of commuters voluntarily abandoned their private cars in favour of the free bus service. The existing motorways were left relatively empty, even in rush hour.
When I saw the title I thought it might be about cars killing society, or cars killing the planet (which they are, of course)..
No such luck. Kar kulcha is sacrosanct in NZ.
Fuel will soon be too expensive for most people to afford, so we won’t have to worry about the role of cars for much longer.
Come on Brain, I know you can do it.
Rather than just telling us the problem.
How about offering us a plan.
Depends very much on the circumstances.
In some cases walking, running or biking are the best option, and cars are deadly.
In other cases it’s not possible to evacuate quickly.
Auckland, for example, would take days to a week to completely evacuate by car.
I’d hate to think how Wellington could be evacuated.
The long term solution is either expensive protection works, or relocation of the town or city (voluntary or compelled by nature) and acceptance of the risk in the interim.
The post isn’t about days long or weeks long evacuation. It’s point is that in a mad dash rush, our initial and intuitive option is potentially the worst of all options.
Yeah, I got the point of the post, Bill.
It’s pretty difficult to disagree with, so rather than try to disagree I thought I could try to explore related subjects. Like how trying to escape impending disaster in a car can be a bad option in other types of disaster, or how in some locations it may well be difficult to to get to safety at all. Hope that’s okay by you.
IMO the best solution is to completely avoid the need for the mad-dash rush. This will be difficult, for sure, but it’s far from impossible.
Surely a truly “intuitive” response is still to run for it not jump in the car.
My understanding is there was 30 mins from earthquake til when the tsunami hit. I could definitely walk to higher ground in less than 30 mins here in Welly
Agreed feijoa. Except would you really believe that there was a significant tsunami coming? In hindsight………..
Since they lowered the speed limit to 80kmh and made the coastal highway near Paekakariki one lane each way, the traffic along there moves much more easily too.
An 80km limit as opposed to a 30 or 100 km limit would make absolutely no difference in an escape scenario.
There was some footage shot from helicopter last Friday of a convoy of cars (a dozen or more) heading inland to evade the tsunami, which was catching them at a decent rate (maybe 50% faster tops?), only for the camera to break away before engulfing the car at the back of the convoy. I remarked to my partner, that the Japanese news coverage showed a lot of respect for their citizens by breaking away from what likely to become a tragedy. These particular cars were probably doing the speed limit, and all the time the opposite lane which was completely empty. It probably says a lot about their culture of being law abiding, conformist, having manners, safety and respect?
I just hope that none of them got caught up in natures version of a front loader wash.
Issues in escaping a tsunami by moving inland like this have led to suggestions that ‘vertical evacuation’ is the more appropriate, i.e. evacuating up tall buildings or structures. Definitely worth keeping in mind if the situation ever occurs. As with many such things, the most intuitive means of escape is not necessarily the best.
Yes certainly, if the building chosen was tall enough and built strong enough.
However many of the areas hit in Japan seemed to be fishing villages and small towns. Not much over 2-3 stories.
Indeed. It might be worth considering building such structures in tsunami prone areas, if the population density warrants it. (reply to CV above)